Vivacé Select Choir

Ages 13-18

This is an advanced choir of students ranging from 13 year olds to 18 year olds. The select choir is an audition-only choir that is for students with previous experience in a choir, or one year previously enrolled in Allegro Concert Choir. We dive into complex harmonization, blending, and advanced vocal techniques. They also perform at various events around Omaha, including singing the National Anthem at Charles Schwab Field and Werner Park, and performing at the Gene Leahy Mall in previous years. They complete their year with the recording and producing of a professional music video.

Class Schedule


6:00pm to 7:30pm

This class runs for a full year of 30 weeks. Class time is 90 minutes, and cost is $130/Month.

*Additional schedule and performance commitments

**Choir attire (dress or suit) to be purchased by participants each year

***Multiple Required Fundraisers

2024 Choir Video

Our 2024 Vivacè Select Choir is proud to present our performance of the song "Jesus, Thank You". Original music and words by Pat Sczebel. © 2003 Integrity’s Hosanna! Music/ASCAP, Sovereign Grace Worship/ASCAP

2023 Choir Video

Our 2023 Vivacé Select Choir proudly presents “Give Me Jesus”, arranged by Andy Smigielski. Conducted by Monica Koffi and Emily Perina, with recording by Tesco Productions, and shot by Rend Motion.

2022 Choir Video

Our 2022 Vivacè Select Choir is proud to present our performance of the song "Lord, Give Me Just a Little More Time". This song is written by Albert E. Brumley, arranged by Derrick Fox.

2021 Choir Video

Our 2021 spring Vivacé Select Choir proudly presents “Danny Boy”, arranged by Nancy Grundahl. Conducted by Monica Koffi, with accompaniment by Jeanie Williams.

Taking choir to the next level

You have recognized in your teen their skill and love of singing, and you are ready to push them to the next level. This is the place for you! This group is a year long commitment, with fundraising opportunities, tour dates, and a music video recording at the end of the year. Contact us to learn more!

Vivacé at the College World Series!

Vivace' Select Choir was chosen to perform the National Anthem at the 11th game of the 2022 Men's College World Series.

Our group was chosen from among over 100 applicants, from 17 states across the US. Great job Vivace’!


**plus a $50 non-refundable enrollment fee per family due at sign-up, a $30 concert fee due per semester, and a $15 t-shirt fee. Mandatory participation in one fundraiser per semester.

*All Participants required to purchase choir attire for their student

Vivace Select Choir

two 12 week semesters, plus 6 additional rehearsals through December and January, 30 weeks total


Allegro Concert Choir


BRIO Show Choir

== Request ==
Which lines further on have "kcal" in them? List them unchanged.

== Material ==
=====
Heats of reaction, calculated (gas phase, 298.15 K, machine-learned potential, ±0.5 kcal/mol):

reaction: type | ΔH (kcal/mol)
O=C(CO)OCCl + O ⇌ O=C(CO)OCO + Cl: exchange of chlorine for hydroxyl | -2.9
O=C(CO)OCCl + ClCl ⇌ O=C(CO)OC(Cl)Cl + Cl: chlorination of a saturated carbon | -24.7
O=C(CO)OCF + ClCl ⇌ O=C(OCF)C(O)Cl + Cl: chlorination of a saturated carbon | -29.3
O=C(CO)OCF + C ⇌ CC(=O)OCF + CO: exchange of groups with methane | 4.5
O=C(CO)OCS + C ⇌ CC(=O)OCS + CO: exchange of groups with methane | 4.8
O=C(CO)OCS ⇌ O=CC(=O)OCS + [H][H]: loss of hydrogen from the alcohol | 26.3
O=C(COC(F)(F)F)OCCO + C ⇌ CC(=O)OCCO + COC(F)(F)F: exchange of groups with methane | -1.0
O=C(COC(F)(F)F)OCCO + ClCl ⇌ O=C(COC(F)(F)F)OCC(O)Cl + Cl: chlorination of a saturated carbon | -32.2


Deprotonation enthalpies (computed, isolated molecules, 298.15 K, machine-learned potential, ±0.4 kcal/mol)

**OCC=NCC1CC1**

ion formed: atom, deprotonation enthalpy (kcal/mol)
[O-]CC=NCC1CC1: O, 373.4

**OCC=NCF**

[O-]CC=NCF: O, 366.5

**OCCC=NCBr**

[O-]CCC=NCBr: O, 365.1
=====

== Reply ==
Heats of reaction, calculated (gas phase, 298.15 K, machine-learned potential, ±0.5 kcal/mol):
reaction: type | ΔH (kcal/mol)
Deprotonation enthalpies (computed, isolated molecules, 298.15 K, machine-learned potential, ±0.4 kcal/mol)
ion formed: atom, deprotonation enthalpy (kcal/mol)